Globalism is dead. Dustbin of history. Never to return. All driven by everyone in the world going Digital: new attitudes, sentiments and opinions. What replaces it? A variation on multi-polar. What are the effects? Less concern for “ideals” and more for the particulars of life in every place. Call it a return to civilizations. The really big effect, that no one talks about, but is obvious here, is the retrieval of spirituality/religion. No more secularism. Syria was a contrivance of the Modern world, which no one believes in anymore. Who is next?
Going Digital, which allows everyone to retrieve history and traditions, sets up a new psychological environment, varied in each place. New rules will be needed. In the short term, it puts the potential for conflict up front: the old globalist mindset versus the new Digital spiritualist mindset.
Important to see how the big civilizational places like China, India, Russia, Silicon Valley elites (worldwide) and the West writ large are all dealing with this. What opportunities/doors are opening? Which ones are closed?
It seems the West, Israel, and Turkey all saw toppling Assad as a panacea for their dreams about ME domination to begin coming true. It was all based on Assad being a proxy for Russia and Iran, who were/are seen as their true adversaries and the roadblocks to the West's desires. No one seems to have asked "What if Russia and Iran bail on Syria and we are left to deal with HTS?" And "How do we get HTS to either stand down or accede to our wishes?"
This lack of foresight and planning is entirely typical of the West, in particular the U.S. We are in an endless cycle of destructive, unjust, and futile wars that are caused by the desire for hegemony by Europe and the U.S. at the expense of the lives and/or livelihoods of millions of people. Anybody in our government who continues to support this madness should not only be ashamed, they should be prosecuted for crimes against humanity and our own Constitution. I am going to remember Trump saying that we shouldn't be involved in Syria and pray that he keeps his word.
Excellent transcription! Thank you.
~~~
Geometry, calculated (gas phase, Å, at the energy minimum):

**O=C[C@@H](/C=C\c1ccco1)C1CC1, C11H12O2**

25
O=C[C@@H](/C=C\c1ccco1)C1CC1 C11H12O2
O -0.681 0.428 -2.543
C -0.072 -0.848 -0.590
H 0.064 -3.018 -0.925
H -1.416 -1.907 0.808
C -0.402 3.592 0.738
H 2.369 -1.163 -1.814
C 2.011 -2.122 -1.470
C 1.948 -2.353 0.016
C -1.028 1.493 1.199
C -1.023 -0.926 0.572
O -1.236 2.256 2.318
H 2.161 -3.345 0.384
H 2.261 -1.548 0.665
H 2.268 -2.958 -2.102
C 0.686 -2.145 -0.766
H -0.043 4.472 0.237
C -0.522 2.275 0.198
C -1.408 0.105 1.340
C -0.846 3.518 2.017
H -0.945 4.241 2.805
H -1.574 -1.330 -2.153
H -2.061 -0.095 2.180
C -0.838 -0.558 -1.862
H 0.634 -0.029 -0.443
H -0.307 1.965 -0.809

Rotational constants (GHz): 1.455, 0.449, 0.412

**NN[C@@H]1CCC[C@@H]2C[C@@H](NC(=O)Nc3cccc(C(=O)O)c3)[C@H]21, C16H22N4O3**

45
NN[C@@H]1CCC[C@@H]2C[C@@H](NC(=O)Nc3cccc(C(=O)O)c3)[C@H]21 C16H22N4O3
N 0.815 2.196 0.997
C 1.210 -3.428 -1.496
H -3.997 2.101 -1.555
H -0.455 -4.184 0.430
H 0.565 2.906 1.677
C -1.795 -0.099 1.393
O -2.166 -2.852 1.390
H -1.774 -0.194 2.480
H -3.686 2.873 0.000
O 4.014 -0.287 1.246
H 0.452 -4.082 -1.906
C 1.030 -2.897 -0.216
C 2.004 -2.055 0.311
C -3.211 -0.032 0.747
N -0.905 -1.058 0.770
H 0.825 0.943 2.600
H -2.162 0.460 -1.049
C 3.119 -1.712 -0.451
H -2.369 4.028 -1.767
H -1.098 3.908 0.312
H 0.050 -0.733 0.706
C 4.111 -0.789 0.152
C -0.335 1.916 0.148
H 2.466 -3.532 -3.226
C 2.340 -3.112 -2.238
H -1.963 2.033 1.527
H 0.019 1.235 -0.633
O 5.163 -0.550 -0.652
C -1.130 -2.390 0.943
N -0.105 -3.247 0.544
C 3.296 -2.242 -1.727
H 2.223 0.985 1.745
N 1.215 0.989 1.665
H 1.910 -1.664 1.314
C -3.231 2.281 -0.799
C -2.048 3.042 -1.426
H -0.014 3.679 -1.050
H -1.728 2.494 -2.316
H -3.615 -0.959 0.354
C -1.559 1.314 0.803
C -0.832 3.216 -0.496
C -2.638 1.013 -0.233
H 4.168 -1.978 -2.305
H 5.734 0.058 -0.167
H -3.912 0.409 1.455

Rotational constants (GHz): 0.347, 0.187, 0.148

**NN[C@@H]1CCC[C@@H]2C[C@H](NC(=O)Nc3cccc(C(=O)O)c3)[C@H]21, C16H22N4O3**

45
NN[C@@H]1CCC[C@@H]2C[C@H](NC(=O)Nc3cccc(C(=O)O)c3)[C@H]21 C16H22N4O3
N 1.892 0.460 0.525
H -0.441 -2.465 -1.356
H -0.496 0.529 0.113
H 3.797 -1.119 -0.452
N -1.509 -1.215 0.558
N -0.816 -2.457 0.727
H -4.470 2.668 -0.365
H 0.873 -4.402 0.593
H 3.462 -0.407 -2.054
H -2.363 -1.349 0.023
C 2.761 -3.707 -1.467
H 3.398 -3.972 -2.312
C 1.727 -0.452 -0.579
C -3.363 4.179 0.681
O -3.005 6.582 1.927
C 0.466 -4.183 -0.398
C 0.065 -2.700 -0.406
C 1.367 -1.940 -0.333
H 1.083 -0.009 -1.340
H -2.556 1.134 -0.564
C -1.890 5.818 1.877
H 2.827 0.577 0.875
C -2.114 4.517 1.196
C 3.040 -0.972 -1.226
C 2.279 -2.279 -1.512
O -0.844 6.185 2.346
C -1.185 2.415 0.477
C -1.024 3.651 1.105
C -3.514 2.949 0.052
H 1.875 -2.228 0.594
H -0.427 -4.803 -0.519
H 1.023 -4.485 -2.457
H -1.484 -3.217 0.793
H 1.749 -5.626 -1.346
H 3.334 -3.879 -0.552
H -0.073 3.937 1.522
O 1.554 2.497 1.453
H -1.778 -0.887 1.477
C -2.438 2.081 -0.053
H -4.190 4.865 0.768
N -0.168 1.467 0.322
C 1.116 1.560 0.812
C 1.492 -4.574 -1.473
H -2.741 7.389 2.386
H 1.708 -2.130 -2.436

Rotational constants (GHz): 0.650, 0.108, 0.097

**C#CCN[C@@H](C(=O)O)c1ccc(N)cc1, C11H12N2O2**

27
C#CCN[C@@H](C(=O)O)c1ccc(N)cc1 C11H12N2O2
C 2.338 -0.920 0.686
C -0.933 0.386 -2.263
C 1.597 -2.432 2.758
C -0.211 0.370 0.046
H 1.309 -3.036 3.582
H -2.810 -0.503 -3.797
H 0.379 0.446 2.091
N -2.666 -1.130 -3.023
C -1.152 -0.621 0.307
H -0.842 0.781 -3.267
C -1.881 -0.606 -1.996
O 1.374 3.108 0.604
C 1.943 -1.750 1.827
H -2.699 -1.883 -0.476
C -0.111 0.865 -1.254
~~~
Crooke can be quite difficult at times. If you look at the machine generated transcripts and can sometimes look like gibberish.
Globalism is dead. Dustbin of history. Never to return. All driven by everyone in the world going Digital: new attitudes, sentiments and opinions. What replaces it? A variation on multi-polar. What are the effects? Less concern for “ideals” and more for the particulars of life in every place. Call it a return to civilizations. The really big effect, that no one talks about, but is obvious here, is the retrieval of spirituality/religion. No more secularism. Syria was a contrivance of the Modern world, which no one believes in anymore. Who is next?
Going Digital, which allows everyone to retrieve history and traditions, sets up a new psychological environment, varied in each place. New rules will be needed. In the short term, it puts the potential for conflict up front: the old globalist mindset versus the new Digital spiritualist mindset.
Important to see how the big civilizational places like China, India, Russia, Silicon Valley elites (worldwide) and the West writ large are all dealing with this. What opportunities/doors are opening? Which ones are closed?
It seems the West, Israel, and Turkey all saw toppling Assad as a panacea for their dreams about ME domination to begin coming true. It was all based on Assad being a proxy for Russia and Iran, who were/are seen as their true adversaries and the roadblocks to the West's desires. No one seems to have asked "What if Russia and Iran bail on Syria and we are left to deal with HTS?" And "How do we get HTS to either stand down or accede to our wishes?"
This lack of foresight and planning is entirely typical of the West, in particular the U.S. We are in an endless cycle of destructive, unjust, and futile wars that are caused by the desire for hegemony by Europe and the U.S. at the expense of the lives and/or livelihoods of millions of people. Anybody in our government who continues to support this madness should not only be ashamed, they should be prosecuted for crimes against humanity and our own Constitution. I am going to remember Trump saying that we shouldn't be involved in Syria and pray that he keeps his word.
Assad should be very grateful that President Putin helped and allowed him to come to Moscow in asylum.
Thank you for the summary, very interesting and sobering